Advocacy and AcroTales – my journey with acromegaly

In the run-up to Acromegaly Awareness Day on the 1st November, we launched our first-ever Digital Spotlight. This blog is the first in a series of guest content aiming to highlight the rare condition of Acromegaly. Acromegaly is a rare condition where the body produces too much growth hormone, causing body tissues and bones to grow more quickly.
Dan Jeffries, rare disease advocate for Wyburn-Mason syndrome and Acromegaly, kicks off this weeks spotlight topic sharing his personal journey with the rare disease Acromegaly: from diagnosis to writing his insightful memoir Me, Myself & Eye
Dan introduces us to AcroTales a platform created to be dedicated to Acromegaly patients so they feel comfortable in sharing their stories:
‘The AcroTales podcast came about after a project called Acro-Messages, co-ordinated by Dan Jeffries, Tessa Murdoch and Trinity Barnes to raise awareness on Acromegaly Awareness Day (November 1st).
The aim of the project was to create a collection of short video clips submitted by people living with Acromegaly.
Each person was asked was asked to start their message with the words “Acromegaly has…”. The message could be insightful, informative and supportive.’
When I was diagnosed with Acromegaly back in 2007, I had no idea of the impact it would have on my life. Not necessarily in respect of health, but the world of rare disease that would be opened up to me.
Dan Jeffries

~~~
Calculated conformers (gas phase, atoms numbered as in the SMILES, hydrogens last, ±0.4 kJ/mol)

C=C(c1nsc(CC)n1)C(C)C

conformer: shape | energy above the lowest (kJ/mol)
1: C1-C2-C3-N4 -174°; S5-C6-C7-C8 119°; C1-C2-C10-C11 18° | 0.0
2: C1-C2-C3-N4 -172°; S5-C6-C7-C8 -105°; C1-C2-C10-C11 17° | 0.1
3: C1-C2-C3-N4 172°; S5-C6-C7-C8 -130°; C1-C2-C10-C11 106° | 0.2
4: C1-C2-C3-N4 -177°; S5-C6-C7-C8 -110°; C1-C2-C10-C11 116° | 4.1
5: C1-C2-C3-N4 19°; S5-C6-C7-C8 112°; C1-C2-C10-C11 12° | 4.3

O=C(C[C@H]1CO1)[C@H](O)Oc1ccccc1

1: O1-C2-C3-C4 -100°; C2-C3-C4-C5 -141°; O1-C2-C7-O8 8°; C2-C7-O8-H22 -20°; C2-C7-O9-C10 -163°; hydrogen bond O8-H···O1 2.06 Å | 0.0
2: O1-C2-C3-C4 -39°; C2-C3-C4-C5 -149°; O1-C2-C7-O8 1°; C2-C7-O8-H22 -12°; C2-C7-O9-C10 -162°; hydrogen bond O8-H···O1 2.03 Å | 1.5
3: O1-C2-C3-C4 -7°; C2-C3-C4-C5 95°; O1-C2-C7-O8 1°; C2-C7-O8-H22 -13°; C2-C7-O9-C10 -163°; hydrogen bond O8-H···O1 2.02 Å | 1.5
4: O1-C2-C3-C4 -58°; C2-C3-C4-C5 -146°; O1-C2-C7-O8 4°; C2-C7-O8-H22 -14°; C2-C7-O9-C10 -163°; hydrogen bond O8-H···O1 2.04 Å | 1.9
5: O1-C2-C3-C4 -136°; C2-C3-C4-C5 -147°; O1-C2-C7-O8 -135°; C2-C7-O8-H22 -67°; C2-C7-O9-C10 -161°; hydrogen bond O8-H···O6 1.87 Å | 3.6

COC[C@H]1C(=O)NC(=O)[C@@H]1C1CC1

1: C1-O2-C3-C4 175°; O2-C3-C4-C5 -66°; C8-C10-C11-C12 83° | 0.0
2: C1-O2-C3-C4 174°; O2-C3-C4-C5 -62°; C8-C10-C11-C12 38° | 1.3
3: C1-O2-C3-C4 -179°; O2-C3-C4-C5 -179°; C8-C10-C11-C12 158° | 3.6
4: C1-O2-C3-C4 -180°; O2-C3-C4-C5 178°; C8-C10-C11-C12 39° | 3.7
5: C1-O2-C3-C4 -76°; O2-C3-C4-C5 -176°; C8-C10-C11-C12 86° | 5.5

-----

Bonds broken and formed, calculated (gas phase, 298.15 K, bond dissociation enthalpies in kJ/mol, machine-learned potential, ±2 kJ/mol):

C=COCC(=C)C(F)F + ammonia, N → C=COCC(=C)N + FCF; broken C-C in C=COCC(=C)C(F)F 433, N-H in ammonia, N 449; formed C-N in C=COCC(=C)N 434, C-H in FCF 425; ΔH 882 - 859 = 23 kJ/mol

C=NC(=O)CC(C)=O + bromine, BrBr → CC(=O)CC(=O)Br + C=NBr; broken C-N in C=NC(=O)CC(C)=O 313, Br-Br in bromine, BrBr 192; formed C-Br in CC(=O)CC(=O)Br 285, N-Br in C=NBr 176; ΔH 505 - 461 = 44 kJ/mol

-----

Relaxed molecules: calculated positions (Å); atoms in no particular order

atom x y z
C1 0.68 -0.31 -0.38
C2 0.44 0.64 -1.54
O3 1.49 -0.17 0.50
H4 2.81 1.10 -2.54
H5 3.08 1.25 -0.80
O6 -0.15 -1.37 -0.48
C7 0.83 2.73 -0.40
N8 1.17 1.88 -1.52
H9 -0.63 0.85 -1.57
C10 -2.86 -2.25 0.73
H11 -0.25 2.89 -0.38
H12 -2.76 -1.51 -0.06
H13 3.06 2.69 -1.83
H14 -0.37 -0.24 2.74
H15 1.30 3.70 -0.54
H16 0.68 0.09 -2.46
H17 -2.98 -3.24 0.29
H18 -0.14 -3.32 0.06
H19 0.91 -2.28 1.05
H20 -3.75 -2.04 1.32
P21 -1.39 -2.25 1.84
H22 -1.41 0.16 1.35
H23 1.14 2.33 0.57
C24 -0.06 -2.36 0.56
H25 -2.13 -0.23 2.92
C26 -1.31 -0.47 2.24
C27 2.61 1.71 -1.67

Bonds of each atom but hydrogen, with their lengths:
C1: C2 1.52, O3 1.20, O6 1.35
C2: C1 1.52, N8 1.44, H9 1.09, H16 1.10
O3: C1 1.20
O6: C1 1.35, C24 1.44
C7: N8 1.45, H11 1.09, H15 1.09, H23 1.09
N8: C2 1.44, C7 1.45, C27 1.46
C10: H12 1.09, H17 1.09, H20 1.09, P21 1.84
P21: C10 1.84, C24 1.85, C26 1.83
C24: O6 1.44, H18 1.09, H19 1.09, P21 1.85
C26: H14 1.09, P21 1.83, H22 1.09, H25 1.09
C27: H4 1.08, H5 1.09, N8 1.46, H13 1.09

Double bond: C1=O3

SMILES: CN(C)CC(=O)OCP(C)C

Atoms in the order of the SMILES: C27, N8, C7, C2, C1, O3, O6, C24, P21, C26, C10


atom x y z
H1 0.70 -1.80 -0.60
N2 -0.31 0.03 -0.14
C3 -0.01 1.14 0.63
C4 -1.48 -0.10 -0.86
H5 1.73 1.63 1.84
C6 0.75 -0.87 -0.07
H7 -0.71 1.95 0.69
C8 1.22 0.94 1.19
H9 2.63 -0.80 1.00
O10 -2.36 0.72 -0.88
~~~

In truth, I was no stranger to rare disease already. At four years old I was diagnosed with Wyburn-Mason syndrome, an exceptionally rare arteriovenous malformation around my optic nerve and midbrain that rendered me blind in my left eye by the age of ten. But WMS was different; only 1 in 60 million people are diagnosed with it so the chances of me meeting anyone else or being an advocate for the condition were exceptionally rare. And of course, I wasn’t thinking about this during my formative years.
In 2007 – quite by chance – I was diagnosed with Acromegaly during an OSCE (Objective Structured Clinical Exam) at Bristol Eye Hospital by final year students tasked with diagnosing my Wyburn-Mason syndrome. Before they even looked in my eyes, all of the students assessed me ‘as a whole’ and commented on my protruding jaw, enlarged forehead and overly large hands. When asked what could be causing this they all concluded ‘an excessive release of growth hormones caused by a pituitary adenoma’. I had no idea what they were talking about, and so at the end of the OSCE I asked for clarification from the examiner. Rather casually he said:
You should go and see a doctor. You might have Acromegaly.

And so here is my first observation from my travels around the Acromegaly world: everyone is diagnosed differently. During AcroTales I’ve heard numerous ways in which diagnosis has been reached and often – like myself – completely by chance. More often than not people are told they have one condition, then another and then another. Yet we, as patients, often sense this is wrong and, eventually, Acromegaly is reached.
It is of course highly unlikely that our GP will have even seen a case of Acromegaly before. That makes diagnosis even harder
We all know of the Diagnostic Odyssey and how long it can take to reach a diagnosis. With Acromegaly it’s in the range of 6-10 years and it can be particularly hard to diagnose because the development of the symptoms are so subtle. We also live in a world where we often don’t see the same GP when we go to the Doctors surgery, and so there is a lack of consistency in seeing the person we pin our hopes on to notice when something is not right. It is of course highly unlikely that our GP will have even seen a case of Acromegaly before. That makes diagnosis even harder.

Acromegaly is associated with a range of symptoms: change in facial appearance, enlarged hands and feet, displaced teeth, joint issues (if undiagnosed for a long period of time) and hormonal impact (such as low production of testosterone). However, some Acromegalics may not experience all of these.
I was invited to the Vancouver Acromegaly Conference a couple of years ago. As we all mingled in the bar (how I miss that in these COVID times!), I played the usual game of ‘Spot the Acromegalic’. Sometimes it’s very easy to notice, but on occasion I would observe someone and think ‘why are they here?’.
This was ignorance on my part. I assumed all acromegalics would have the commonality of a change in facial appearance and large hands but some do not experience the elevated IGF-1 hormone levels that cause this. It was a real eye-opener.
And that learning curve continued when working on AcroTales. Those kind enough to tell their story would share photos with me and, whilst most had a noticeable change in appearance, a few had barely any.

Dan speaking at the Vancouver Acromegaly Conference
But of course that’s not to undermine their experience of their symptoms. It’s what’s inside that counts.

Since writing Me, Myself & Eye I’ve been fortunate to travel the world a little, attending conferences in Canada, New Orleans, Vienna and of course the UK Acromegaly Meetups I organise in the UK. What has become apparent is that – whilst symptoms will often be similar – the approach to treatment can be very different. This is of course noticeable in the way the US and the UK approach health care and particularly the administration of drugs post-surgery.
And it makes me feel very fortunate to have a service such as the NHS by our side. Yes it can have its issues but – in my opinion – it seems wholly unfair to have to pay for expensive medication through insurance for a condition that seems to be random in who it chooses. Of course this could apply to many other conditions and maybe I’m biased, but an Acromegalic will often have to be on long-term medication to suppress any residual tumour that could not be removed and may even have to undergo radiation therapy or more. To add a financial burden to this seems wholly unfair.
Things will be OK, that you’ll get through this, that there’s light at the end of the tunnel
Yet everyone I’ve met who has been through the journey of Acromegaly has – in the main – come out with a new perspective on life. And that’s why producing AcroTales has been so important for me. I wanted those living with the condition, especially those who are recently diagnosed, to hear that things will be OK, that you’ll get through this, that there’s light at the end of the tunnel.

Acromegaly may shape you. Don’t let it define you
Dan Jeffries
For more information and to get in touch with Dan please use the buttons below: